Feng Cai'er

Ryusei called back his Azure Dragon's Aura as he saw that the complexion of the girl getting better and he knew she would be able to recover by herself as his Azure Dragon's Aura would only limit her body and wouldn't enhance the recovery rate of the girl.

He looked towards the External Spirit Bone of the Phoenix and lightly touched it. Suddenly, fire started to come out of it and it disappeared from his view and he started to feel some pain in his back.

The pain wasn't too much as the Phoenix Wings were just fusing with his body. In about half an hour, the Phoenix Wings fused with his body and at the same time, the girl also recovered her Blood Essence and her Life Energy.

She opened her eyes and innocently blinked her eyes. She saw Ryusei sitting in front of her had also opened his eyes. She didn't know why but she felt a strong attraction towards him and felt as if he was very close to her.

She moved closer to him and innocently looked towards him, she said, "Big Brother, where are we right now?" She looked around and just saw a lot of fire and lava around them. Ryusei understood that she had perhaps lost her memories when she was in coma for that one year so it was not that shocking that she had an amnesia.

He was just surprised that she called him 'Big brother'. Right now, he didn't even say anything and the imagination of hers already caused her to call him 'Big Brother'.

He sighed as he replied to her in a monotonous tone, "We are in a volcano right now. It is your home." She seemed surprised as she heard him but didn't refute him, it seemed like she completely believed his words.

Ryusei looked at her and then curiously asked her, "Don't you remember anything about yourself? Anything about your family." She innocently looked towards him and answered him in an innocent voice, "You hurt me Big Brother. Aren't we family? How can I forget about you?"

Ryusei knew that everything else was useless and just looked towards her and said, "Alright, let's get out of here. It isn't a good idea to talk here and besides we should buy some good clothes for you later."

Right now, she was wearing clothes which seemed to be made from the Phoenix's skin. He knew that it was perhaps the Phoenix cutting apart its skin and making some clothes out of it with its flame control.

These clothes were good enough for this temperature but they were a bit weird as they revealed too much skin and it wouldn't be good if she goes in the town like this.

Even he felt that her body was too good and mature as it was almost perfect in every way, big breasts and big ass and a thin waist. He looked towards her and gestured her to come close.

She didn't hesitate for a moment and they were inch close to each other, his hand snaked along her waist and pulled her close to him. The girl blushed as she felt his hands contact with her waist and he pulled her close to himself.

He concentrated for a moment and the Phoenix Wings came out from his back as he started to fly up in the air. It looked like the Phoenix didn't lie to him as his Flying speed was quite fast, much faster than he expected.

The girl tightly held him and she was a bit frightened when he was travelling with such high speed. Ryusei didn't let it divert his attention and covered his body with a Lot of Azure Blue Fire and started to clear out the path for himself to fly out of this place.

It took him about a minute to get out of this whole mountain along with the girl. After he got out of the place, he looked around and couldn't deduce where he was at the moment and started to fly up in the air.

The girl looked around and felt that the scenery beneath her was beautiful and squealed, "Kya… so beautiful." Ryusei heard her voice and smiled a bit as the scenery beneath them looked really good.

He looked towards his left and could see the cliff from where he jumped. He started flying in that direction and after about half an hour of flying in the air, he finally saw the Bright Silver Town and he lowered his altitude.

It was because of two reasons, the first was because he didn't want anyone to see him get down with his phoenix wings and the second was because he was using too much power to fly using the Phoenix Wings which caused his energy to be exhausted.

They both reached near the ground and she excitedly jumped down on the ground. She looked towards Ryusei and beautifully smiled towards him and excitedly said, "Hurry up, big brother."

(calculated results from elsewhere)
~~~
# Computed reaction thermochemistry (gas phase, 298.15 K, ±3 kJ/mol)

reaction: ΔH (kJ/mol); Gibbs energy of reaction (kJ/mol)
Sc1cc(C2CCC2)no1 + ClCl (chlorine) -> Sc1cc(C2CCC2Cl)no1 + Cl (hydrogen chloride): -138; -137
CC(=O)NN1CCC(F)CC1=O + ClCl (chlorine) -> CC(=O)NN1C(=O)CC(F)CC1Cl + Cl (hydrogen chloride): -128; -125
CC(C)c1cc(O)cc(C(N)=O)c1 + C (methane) -> Cc1cc(O)cc(C(C)C)c1 + NC=O (formamide): 37; 23
~~~

Ryusei sighed at her excitement and also stepped on the ground. He then pulled out a cloak from his Spatial Belt and covered her body with it as it would be inappropriate for her to go in the town with those clothing. It would also attract a lot of attention which wouldn't be good for them.

He knew that due to her memory problem and the fact that she thought of him as her brother, he couldn't let make her stay in another inn. She will just have to come in the same inn as him and he will have to explain himself to Rongrong.

He knew that she won't just accept it that he would bring a girl back with him, she would definitely be angry with him. He was cautious while they were going back towards the Bright Silver Town as according to the Phoenix, they met up with that man on their way back.

And the Phoenix wouldn't be foolish enough to continuously release its aura so whoever that man was, he knew that they were Phoenixes and they were coming in the town in their human forms.

He continuously observed his surroundings as he searched for something, something with which the Dark Lord could use to keep an eye on them. He looked towards the girl and said to her, "Listen, since you don't know your same. I will name you Feng Cai'er. Is it alright?"

Feng Cai'er nodded excitedly as this name was chosen by her big brother, she thought that this was the best name in the world. She hugged him in excitement while Ryusei looked towards the extreme end with the corner of his eyes and thought 'If you are watching this then find her if you can, Dark Lord. I wonder if you find her when I am masking her aura with mine.'

He was a bit attacked to Feng Cai'er as she had also lost her mother and the only family she had. That was also one of the reasons he was willing to take care of her and take on the wrath of Rongrong.

Since he had taken the decision, he would definitely go through with it. He knew that Rongrong wasn't an unreasonable person and she would definitely understand if he explains to her about Feng Cai'er's story.

On the way to the Star Luo Inn, Ryusei's eyes turned completely golden as he wanted to know of any suspicious movements around him without letting the person know that he knew that they were following him.

Fortunately, it seemed as if there were no suspicions movements around him and he finally entered the Star Luo Inn where Rongrong was peacefully sleeping right now.

He knocked her door and soon enough Rongrong opened her door in half-sleepy state. He glanced at Ryusei and Feng Cai'er and all her sleep went away as she thought 'Who is this girl with Brother Tian.'